Count the lines below that hold "mol".

=====
Crystal structure (computed, ±3 kJ/mol per atom)

Na2GaNb3Si4S2O24
Space group P1 (No. 1), 108 atoms in the conventional cell
Cell: a = 8.684 Å, b = 8.715 Å, c = 22.105 Å, α = 89.82 °, β = 88.89 °, γ = 60.22 °
Na: neighbours 6 to 7 O at 2.24–2.95 Å
Nb: neighbours 6 O at 1.81–2.26 Å
Ga: neighbours 5 to 6 O at 1.81–2.26 Å
Si: neighbours 4 O at 1.56–1.69 Å
S: neighbours 4 O at 1.43–1.51 Å
O: neighbours 0 to 1 Si at 1.56–1.69 Å, 0 to 1 Nb at 1.81–2.26 Å, 0 to 1 S at 1.43–1.51 Å, 0 to 1 Ga at 1.81–2.26 Å, 0 to 1 Na at 2.24–2.95 Å
Volume 483.9 Å³ per formula unit, formation energy −8842 kJ/mol

---

Crystal structures (±0.05 eV/atom)

### LuTc2Re
Space group Fm-3m (No. 225), 16 atoms in the conventional cell
Cell: a = 6.337 Å
Lu ×4 at 0.0000 0.0000 0.0000
Re ×4 at 0.0000 0.0000 0.5000
Tc ×8 at 0.2500 0.2500 0.2500
Volume 63.6 Å³ per formula unit, formation energy -0.023 eV/atom

### Mg2PtAu
Space group Fm-3m (No. 225), 16 atoms in the conventional cell
Cell: a = 6.365 Å
Mg ×8 at 0.7500 0.2500 0.7500
Pt ×4 at 0.0000 0.0000 0.0000
Au ×4 at 0.5000 0.0000 0.0000
Volume 64.5 Å³ per formula unit, formation energy -0.644 eV/atom
=====

2